Count the lines further on that hold "kcal".

Relaxed crystal structures (computed, from a machine-learned potential, ±3 kJ/mol per atom)

Ba2YCl7
Space group P2_1/c (No. 14), 40 atoms in the conventional cell
Cell: a = 6.763 Å, b = 15.424 Å, c = 10.443 Å, β = 90.63 °
Ba ×4 at 0.7361 0.2207 0.9505; neighbours 10 Cl at 3.06–3.95 Å
Ba ×4 at 0.7351 0.5610 0.8239; neighbours 10 Cl at 3.06–3.98 Å
Y ×4 at 0.7822 0.8733 0.7827; neighbours 7 Cl at 2.66–2.77 Å
Cl ×4 at 0.2908 0.1410 0.9678; neighbours 1 Y at 2.67 Å, 3 Ba at 3.26–3.95 Å
Cl ×4 at 0.9975 0.3962 0.9293; neighbours 1 Y at 2.71 Å, 3 Ba at 3.20–3.28 Å
Cl ×4 at 0.4881 0.3952 0.9154; neighbours 1 Y at 2.77 Å, 3 Ba at 3.19 Å
Cl ×4 at 0.1320 0.9303 0.8787; neighbours 1 Y at 2.71 Å, 2 Ba at 3.06 Å
Cl ×4 at 0.5097 0.7423 0.8027; neighbours 1 Y at 2.74 Å, 3 Ba at 3.13–3.19 Å
Cl ×4 at 0.0008 0.7271 0.7961; neighbours 1 Y at 2.70 Å, 3 Ba at 3.14–3.27 Å
Cl ×4 at 0.7050 0.0420 0.7868; neighbours 1 Y at 2.66 Å, 3 Ba at 3.19–3.98 Å
Volume 272.3 Å³ per formula unit, formation energy -2777 kJ/mol

BaY3Cl11
Space group P2_12_12_1 (No. 19), 60 atoms in the conventional cell
Cell: a = 7.215 Å, b = 8.340 Å, c = 31.002 Å
Ba ×4 at 0.7617 0.3735 0.2197; neighbours 6 Cl at 3.00–3.24 Å
Y ×4 at 0.7260 0.7608 0.0905; neighbours 6 Cl at 2.56–2.64 Å
Y ×4 at 0.7000 0.0915 0.9576; neighbours 6 Cl at 2.60–2.69 Å
Y ×4 at 0.7413 0.4963 0.8453; neighbours 6 Cl at 2.55–2.65 Å
Cl ×4 at 0.5483 0.5910 0.9132; neighbours 2 Y at 2.64 Å
Cl ×4 at 0.5571 0.0304 0.1118; neighbours 2 Y at 2.64 Å
Cl ×4 at 0.5642 0.6306 0.2812; neighbours 1 Y at 2.65 Å, 2 Ba at 3.10–3.20 Å
Cl ×4 at 0.5081 0.2904 0.0088; neighbours 2 Y at 2.64–2.68 Å
Cl ×4 at 0.5950 0.1118 0.4126; neighbours 2 Y at 2.63–2.65 Å
Cl ×4 at 0.6394 0.5110 0.5641; neighbours 2 Y at 2.60–2.63 Å
Cl ×4 at 0.5287 0.9477 0.7112; neighbours 1 Y at 2.65 Å, 2 Ba at 3.09–3.24 Å
Cl ×4 at 0.7792 0.7694 0.8092; neighbours 1 Y at 2.55 Å, 1 Ba at 3.03 Å
Cl ×4 at 0.7814 0.6795 0.1690; neighbours 1 Y at 2.56 Å, 1 Ba at 3.00 Å
Cl ×4 at 0.6751 0.8475 0.0093; neighbours 2 Y at 2.60–2.64 Å
Cl ×4 at 0.8286 0.7929 0.3770; neighbours 2 Y at 2.65–2.69 Å
Volume 466.4 Å³ per formula unit, formation energy -3811 kJ/mol

* * *

## Mixtures of solids and their lowest-energy products at 0 K (calculated)

ZrF4 + WF6: no products of lower energy found
2 NaF + Ba → 2 Na + BaF2   -61 ± 10 kJ/mol
4 IrF3 + 3 BaF2 → Ir + 3 BaIrF6   -266 ± 50 kJ/mol
Tm2S3 + Pu → PuS + 2 TmS   -139 ± 50 kJ/mol
6 GeBr2 + 4 Fe → 5 Ge + 4 FeBr2 + GeBr4   -281 ± 40 kJ/mol
TcF4 + Pd: no products of lower energy found
ZrBr4 + CoBr2: no products of lower energy found
Gd2S3 + Pt: no products of lower energy found

* * *

Ga2Te3 + 3 Eu -> 2 Ga + 3 EuTe   -230 ± 7 kcal/mol
2 Bi2O3 + 3 Zr -> 4 Bi + 3 ZrO2   -515 ± 6 kcal/mol

2